The Porkchop Express

Most of the worst TOS comes in the third season after NBC took over and made it just another standard 60's sci-fi show. "Spock's Brain" is shit, but "City on the Edge of Forever" is just magnificent.

I don't like "Darmok" because it hinges on one of the worst concepts for a language. The others are good.

A lot of TNG comes off as meh and really, really preachy. But there are the great ones that match TOS greatness.

I'd swap I with V, but agree with the rest. V was a bad execution of the best Trek tropes. TMP was just a pretentious over thinking of what Trek really was and didn't quite click right. II and VI got it perfect.

I started getting them this year because I ordered off of Ticketmaster. You're probably in the same situation.

*Takes long drag off a cigarette.*
Just like our forefathers intended in the Constitution.

It's kinda fun to see how they make some of the useless shit on here sound like a bargain or something we need to buy.

Bite my shiny paper stock ass.

I bought tickets on TM a while back and started to get the magazines. I flipped through a couple and tried to read some articles but just couldn't. It's really something that exists because it existed for such a long time and can't quite die. I started getting the emails to resubscribe before my trial runs out months

Are you sure this isn't of of Kirk's log entries?

Not only that, but people just don't change that dramatically that quickly. Old habits are hard to break.

My favorite is when he picks up the phone and give a heart felt speech about love and appreciation and hangs up by saying he's on his way over. He then calls his secretary to have her call his wife and say that he'll be home late.

My favorite bit of dialogue from her was about how she was holding in all of her neurotic tendencies and eccentricities with her new boyfriend to keep from scaring him off. She was concerned that she'd go off like a volcano and cover him in 'hot, molten coo-coo'.

I think that has more to do with the broad (no sexist pun intended) scope that they began taking with everybody. JD went from drinking beer to Appletinis to cement the his lack of macho. The Janitor went borderline psycho with his stunts against JD or his relationship with a majority of the hospital staff.

"Hooch IS crazy."

He's where a lot of directors from that ear are these days, directing TV and fighting to get some indy stuff going. John Landis has slipped into more TV directing and moving into documentary films.

I still love Joe Dante. You can't just give up on someone who spent a career just dicking around in Hollywood and still producing some of the best films I've seen.

Relaxed crystal structures (computed, ±0.03 eV/atom)

### K2MgSm2Mo4O16
Space group P1 (No. 1), 25 atoms in the conventional cell
Cell: a = 7.336 Å, b = 7.663 Å, c = 7.718 Å, α = 114.66 °, β = 93.60 °, γ = 116.43 °
K ×1 at 0.6390 0.8052 0.8615; neighbours 10 O at 2.60–3.36 Å
K ×1 at 0.4435 0.2533 0.1512; neighbours 11 O at 2.69–3.32 Å
Sm ×1 at 0.9938 0.7521 0.2161; neighbours 8 O at 2.28–3.09 Å
Sm ×1 at 0.0153 0.2696 0.8132; neighbours 7 O at 2.21–2.50 Å
Mg ×1 at 0.3167 0.3829 0.5435; neighbours 5 O at 1.93–2.11 Å
Mo ×1 at 0.0637 0.7410 0.6860; neighbours 5 O at 1.76–2.07 Å
Mo ×1 at 0.9116 0.2514 0.3069; neighbours 5 O at 1.74–2.08 Å
Mo ×1 at 0.4756 0.7725 0.3276; neighbours 6 O at 1.77–2.44 Å
Mo ×1 at 0.5274 0.2199 0.6922; neighbours 6 O at 1.81–2.36 Å
O ×1 at 0.3418 0.9356 0.7719; neighbours 2 Mo at 1.77–2.36 Å, 2 K at 2.69–2.93 Å
O ×1 at 0.6397 0.0560 0.2269; neighbours 2 Mo at 1.74–2.44 Å, 2 K at 2.67–2.70 Å
O ×1 at 0.3836 0.5835 0.4208; neighbours 1 Mo at 1.77 Å, 1 Mg at 2.03 Å, 2 K at 2.76–3.08 Å
O ×1 at 0.6047 0.4079 0.5831; neighbours 1 Mo at 1.86 Å, 1 Mg at 2.03 Å, 2 K at 2.78–2.98 Å
O ×1 at 0.2482 0.6352 0.1067; neighbours 1 Mo at 1.84 Å, 2 Sm at 2.42–2.46 Å
O ×1 at 0.7436 0.3690 0.9196; neighbours 1 Mo at 1.81 Å, 2 Sm at 2.50 Å, 1 K at 2.98 Å
O ×1 at 0.9574 0.8921 0.6435; neighbours 1 Mo at 1.77 Å, 2 Sm at 2.44–3.09 Å, 1 K at 2.96 Å
O ×1 at 0.0706 0.1111 0.3301; neighbours 1 Mg at 1.93 Å, 1 Mo at 1.95 Å, 1 Sm at 2.28 Å, 1 K at 3.11 Å
O ×1 at 0.9437 0.5447 0.3813; neighbours 2 Mo at 1.97–2.04 Å, 1 Sm at 2.35 Å, 1 K at 3.19 Å
O ×1 at 0.0750 0.4545 0.6113; neighbours 2 Mo at 2.07 Å, 1 Mg at 2.11 Å, 1 Sm at 2.45 Å
O ×1 at 0.3278 0.9531 0.4364; neighbours 2 Mo at 1.96–2.07 Å, 1 Sm at 2.28 Å
O ×1 at 0.6824 0.0387 0.5710; neighbours 2 Mo at 1.92–2.13 Å, 1 Sm at 2.33 Å, 1 K at 3.36 Å
O ×1 at 0.0062 0.7575 0.9086; neighbours 1 Mo at 1.76 Å, 1 Sm at 2.40 Å, 2 K at 2.90–3.27 Å
O ×1 at 0.9719 0.2094 0.0674; neighbours 1 Mo at 1.86 Å, 1 Sm at 2.21 Å, 2 K at 2.60–3.32 Å
O ×1 at 0.6497 0.7006 0.2076; neighbours 1 Mo at 1.77 Å, 1 Sm at 2.37 Å, 2 K at 2.88–3.10 Å
O ×1 at 0.3332 0.3197 0.7693; neighbours 1 Mo at 1.91 Å, 1 Mg at 2.00 Å, 1 Sm at 2.26 Å, 2 K at 3.09–3.30 Å
Volume 336.2 Å³ per formula unit, formation energy -2.465 eV/atom

---

### BaPb4Zr5O15
Space group Cm (No. 8), 50 atoms in the conventional cell
Cell: a = 5.932 Å, b = 5.876 Å, c = 20.836 Å, β = 90.46 °
Ba ×2 at 0.4817 0.0000 0.9094; neighbours 12 O at 2.73–3.25 Å
Zr ×2 at 0.9822 0.0000 0.0056; neighbours 6 O at 2.05–2.20 Å
Zr ×2 at 0.9757 0.0000 0.2046; neighbours 6 O at 2.02–2.18 Å
Zr ×2 at 0.9751 0.0000 0.4038; neighbours 6 O at 2.02–2.18 Å
Zr ×2 at 0.9741 0.0000 0.6031; neighbours 6 O at 2.02–2.18 Å
Zr ×2 at 0.9802 0.0000 0.8040; neighbours 6 O at 2.00–2.17 Å
Pb ×2 at 0.4205 0.0000 0.1145; neighbours 9 O at 2.37–3.07 Å
Pb ×2 at 0.4192 0.0000 0.3137; neighbours 9 O at 2.36–3.08 Å
Pb ×2 at 0.4181 0.0000 0.5127; neighbours 9 O at 2.36–3.08 Å
Pb ×2 at 0.4144 0.0000 0.7112; neighbours 7 O at 2.34–3.02 Å
O ×2 at 0.0220 0.0000 0.1034; neighbours 2 Zr at 2.05–2.13 Å, 3 Pb at 2.37–3.01 Å
O ×2 at 0.0231 0.0000 0.3024; neighbours 2 Zr at 2.05–2.13 Å, 3 Pb at 2.36–3.01 Å
O ×2 at 0.0225 0.0000 0.5015; neighbours 2 Zr at 2.05–2.14 Å, 3 Pb at 2.36–3.01 Å
O ×2 at 0.0221 0.0000 0.7004; neighbours 2 Zr at 2.05–2.17 Å, 3 Pb at 2.34–3.02 Å
O ×2 at 0.9909 0.0000 0.9001; neighbours 2 Zr at 2.00–2.20 Å, 4 Ba at 2.92–3.03 Å

Isn't that how memes work in general?

It just takes on a whole new meaning. You have to find the miniature pill case and make sure the figure takes the right day's medication.

They remind me of all the Master's of the Universe figures from the 80's. 'We'll use the same mold but put in another color of plastic.'